Along the way I stopped into a coffee shop. All around me normal, everyday city types were going about their normal, everyday affairs. Lovers were whispering to each other, businessmen were poring over spread sheets, college kids were planning their ...
While Nape was making the bread and Dryas boiling the ram, Daphnis and Chloe had time to go forth as far as the ivy-bush; and when he had set his snares again and pricked his lime-twigs, they not only catched good store of birds, but had a sweet coll...
I suddenly felt that it was all the same to me whether the world existed or whether there had never been anything at all: I began to feel with all my being that there was nothing existing. At first I fancied that many things had existed in the past, ...
(a table of results from elsewhere)
=====
Bonds broken and formed, computed (isolated molecules, 298.15 K, bond dissociation enthalpies in kJ/mol, ±3 kJ/mol):

Oc1nc2ccc(Cc3ccccc3)cc2[nH]1 + O (water) → OCc1ccc2nc(O)[nH]c2c1 + c1ccccc1 (benzene); broken C-C in Oc1nc2ccc(Cc3ccccc3)cc2[nH]1 377.1, O-H in O (water) 496.4; formed C-O in OCc1ccc2nc(O)[nH]c2c1 340.0, C-H in c1ccccc1 (benzene) 471.0; ΔH 873.5 - 811.0 = 62.5 kJ/mol

-----

# Geometry (calculated, gas phase, Å, at the energy minimum)

30
C13H14N2O
C 1.820 -1.543 -2.398
H 4.220 2.829 1.371
C 2.672 1.663 0.517
C -2.999 0.056 1.639
C -0.503 -1.263 -0.808
H 1.036 -1.559 -3.155
H -4.670 -2.674 0.538
H 1.800 -2.499 -1.863
H 0.953 2.710 0.368
C -1.821 -0.063 0.863
H -2.642 -2.910 -0.831
H -4.903 -0.772 2.118
N 1.336 1.785 0.288
H 2.776 3.790 0.976
H 2.489 -0.165 -1.010
C -4.007 -0.867 1.522
C -1.685 -1.143 -0.042
H -0.839 1.689 1.654
C -2.743 -2.082 -0.142
C -3.874 -1.948 0.622
H 3.853 3.224 -0.307
H -3.091 0.887 2.326
C 0.379 0.737 0.204
C -0.756 0.859 0.962
C 0.529 -0.349 -0.718
O 3.247 0.587 0.568
H 2.777 -1.448 -2.903
N 1.651 -0.401 -1.526
C 3.415 2.969 0.657
H -0.423 -2.097 -1.490
SMILES: CNc1cc2ccccc2cc1NC(C)=O

25
C10H11F2NO
C 0.856 -1.326 -1.364
N 4.405 -0.515 -1.982
C 1.385 0.724 -0.258
H 2.461 -2.272 -2.428
H 0.143 -2.097 -1.628
O -3.596 -0.415 0.537
C -0.957 -0.206 -0.126
H -1.592 -1.013 -0.470
H -2.579 -0.232 3.020
H 4.721 -1.443 -2.206
C 2.165 -1.431 -1.815
C -3.046 0.653 2.592
C -2.941 0.709 1.079
C 3.102 -0.453 -1.487
H -0.932 1.564 1.035
H -4.519 -0.370 0.801
H 5.084 -0.020 -1.427
C 2.691 0.631 -0.703
F -4.365 0.652 2.944
H -3.432 1.641 0.769
H 1.104 1.576 0.347
C -1.508 0.729 0.656
C 0.435 -0.253 -0.576
H 3.405 1.404 -0.448
F -2.490 1.762 3.140
SMILES: Nc1ccc(/C=C/[C@@H](O)C(F)F)cc1

24
C13H10O
H 0.738 -0.322 1.764
O -1.462 2.542 2.895
C -0.848 2.113 0.003
C 0.276 0.193 0.931
C -0.920 1.506 -1.220
C -0.387 0.206 -1.419
H 1.075 -3.357 -1.903
C -0.178 2.146 2.432
C 0.747 -1.771 -0.524
C 1.357 -2.470 0.563
H 0.392 3.070 2.352
C 0.218 -0.460 -0.325
H 2.314 -3.578 2.298
C 1.866 -3.057 1.488
H 0.019 -2.178 -3.813
H 0.324 1.503 3.159
H -0.916 0.084 -3.506
H -2.014 1.757 2.929
C 0.068 -1.694 -2.848
C -0.238 1.454 1.099
C -0.451 -0.435 -2.679
H -1.263 3.101 0.152
H -1.383 2.011 -2.058
C 0.669 -2.365 -1.768
SMILES: C#Cc1cccc2ccc(CO)cc12

25
C8H13NO3
H 3.590 -0.167 -0.368
H -2.172 -1.636 -2.523
H 0.873 -0.571 -0.903
H -1.022 -1.342 0.524
C -2.115 0.504 -0.805
H -0.673 1.035 -2.393
O 1.374 1.686 0.897
H -0.939 -0.984 -3.735
N -1.289 0.702 0.385
C 0.930 -0.545 0.187
O -1.303 0.231 2.942
H 1.389 -1.480 0.508
C 3.307 0.339 0.555
C -0.469 -0.436 0.787
H -2.792 -0.331 -0.616
O 0.488 -1.097 2.896
C -1.360 0.254 -2.079
H 3.861 1.265 0.669
H -0.698 1.520 0.305
C -1.493 -0.846 -2.818
H -2.730 1.399 -0.915
H 3.542 -0.335 1.380
C -0.358 -0.467 2.319
H -1.775 0.694 2.218
C 1.831 0.606 0.580
SMILES: C=CCN[C@@H](CC(C)=O)C(=O)O

27
C8H13N3O3
O 2.916 -2.283 2.924
C -0.775 0.719 -0.814
N 0.707 -1.939 2.256
C -1.897 1.710 1.116
C 0.998 -0.247 0.818
H 1.218 -0.553 -2.420
H 0.075 -1.319 -3.514
H -2.039 2.653 0.588
H -0.884 -1.032 1.292
H -0.785 -1.403 -1.166
C -0.849 -0.488 -1.755
O -0.948 1.901 -1.556
H -2.732 1.545 1.792
C 0.616 0.777 -0.155
H 2.448 -2.950 3.436
C 0.216 -0.476 -2.841
H -2.676 0.425 -0.260
H 0.160 0.440 -3.423
H -1.842 -0.456 -2.209
O 1.396 1.647 -0.494
N 0.119 -1.099 1.396
H 3.190 -0.102 1.069
C 2.253 -0.562 1.317
H -0.991 1.782 1.718
H -0.102 2.370 -1.520
C 1.998 -1.622 2.196
N -1.790 0.564 0.211
=====
-- end --
Keep it always with you that laughter who knock at your door and say, 'May I come in?' is not the true laughter. No! he is a king, and he come when and how he like. He ask no person; he choose no time of suitability. He say, 'I am here.' ... Oh, frie...
Asshole.” “Just for that, I expect you to wrap that dirty mouth of yours around my cock tonight.” He narrowed his eyes on me. I couldn’t believe he’d just said that to me in a fancy restaurant where anyone might overhear. “Are you kidding...
Anyway. I’m not allowed to watch TV, although I am allowed to rent documentaries that are approved for me, and I can read anything I want. My favorite book is A Brief History of Time, even though I haven’t actually finished it, because the math i...
Old Sam Hamilton saw this coming. He said there couldn’t be any more universal philosophers. The weight of knowledge is too great for one mind to absorb. He saw a time when one man would know only one little fragment, but he would know it well.” ...
When I was a teenager in Boston, a man on the subway handed me a card printed with tiny pictures of hands spelling out the alphabet in sign language. I AM DEAF, said the card. You were supposed to give the man some money in exchange. I have thought o...
I was now blinded by a flood of light, but when I realised how many countless numbers of angels were imprisoned in Bardo’s dismal prison, it took my breath away. “Gabriel!” I shouted to my leader with all my might, but he gave no sign of hearin...
-- a data listing --
+++
Calculated positions (Å) and forces (eV/Å, ±0.009), one bond to hydrogen stretched or pressed. Atoms in the order of the SMILES, hydrogens last

molecule,bond,relaxed length (Å),length (Å),"force on H, away from its neighbour (eV/Å)",energy above the relaxed shape (eV)
C/N=C(\C#N)CB(O)O,C6–H13,1.094,0.963,6.225,0.358
C[S@@](=O)[C@H]1N[C@@H]1CCO,N5–H14,1.015,1.217,-4.553,0.574

# C/N=C(\C#N)CB(O)O

Positions:
C1 1.599 -0.421 1.858
N2 0.844 0.009 0.698
C3 -0.272 -0.532 0.406
C4 -0.840 -1.603 1.220
N5 -1.312 -2.452 1.850
C6 -1.094 -0.122 -0.780
B7 -0.522 1.043 -1.698
O8 -1.301 1.394 -2.759
O9 0.654 1.669 -1.477
H10 1.727 0.437 2.516
H11 2.587 -0.730 1.525
H12 1.130 -1.235 2.412
H13 -1.253 -0.903 -1.321
H14 -2.090 0.160 -0.425
H15 -0.901 2.100 -3.270
H16 1.066 1.294 -0.680

Forces:
C1 -0.013 0.005 0.025
N2 0.022 0.002 0.021
C3 0.009 0.087 0.058
C4 0.032 0.044 -0.037
N5 -0.028 -0.046 0.029
C6 0.930 4.792 3.319
B7 -0.003 0.080 0.073
O8 -0.016 -0.048 0.021
O9 0.011 -0.001 -0.002
H10 0.002 -0.008 -0.013
H11 0.021 -0.003 -0.008
H12 0.000 0.002 -0.003
H13 -1.016 -5.037 -3.514
H14 0.031 0.101 0.059
H15 0.024 0.026 -0.022
H16 -0.009 0.004 -0.006

# C[S@@](=O)[C@H]1N[C@@H]1CCO

Positions:
C1 0.705 -2.299 2.063
S2 1.390 -1.259 0.775
O3 1.130 -1.952 -0.522
C4 0.134 -0.003 0.807
N5 0.404 1.268 1.474
C6 0.426 1.198 0.004
C7 -0.660 1.724 -0.885
C8 -0.705 0.912 -2.180
O9 -1.050 -0.440 -1.966
H10 -0.300 -2.595 1.767
H11 1.344 -3.173 2.157
H12 0.697 -1.735 2.994
H13 -0.873 -0.403 0.771
H14 -0.650 1.735 1.864
H15 1.434 1.288 -0.389
H16 -0.489 2.776 -1.122
H17 -1.625 1.643 -0.378
H18 -1.466 1.326 -2.838
H19 0.258 0.994 -2.695
H20 -0.283 -0.930 -1.638

Forces:
C1 0.006 -0.009 -0.015
S2 -0.002 -0.023 0.025
O3 0.003 0.010 0.003
C4 -0.163 -0.025 -0.035
N5 -3.570 1.827 1.638
C6 -0.214 0.030 0.024
C7 0.002 -0.026 -0.060
C8 0.008 0.020 -0.007
O9 0.005 -0.014 -0.002
H10 0.005 0.000 0.004
H11 -0.006 0.004 -0.005
H12 0.000 0.008 0.010
H13 0.024 -0.022 -0.019
H14 3.865 -1.807 -1.600
H15 0.027 0.030 0.026
H16 0.008 0.004 0.006
H17 0.025 -0.010 0.013
H18 -0.002 -0.001 -0.008
H19 -0.009 -0.004 -0.001
H20 -0.011 0.007 0.003

* * *

Isomers (computed, isolated molecules, 298.15 K)

**C6H7F3O2S (±0.5 kcal/mol)**

{"isomer": "CS(=O)(=O)CC#CCC(F)(F)F", "relative_enthalpy_kcal_per_mol": 49.0}
{"isomer": "FC(F)(F)CC(=S)OC[C@@H]1CO1", "relative_enthalpy_kcal_per_mol": 45.7}
{"isomer": "CS[C@@H]1C[C@@H](C(F)(F)F)OC1=O", "relative_enthalpy_kcal_per_mol": 0.9}
{"isomer": "CSC(=O)CCC(=O)C(F)(F)F", "relative_enthalpy_kcal_per_mol": 8.8}
{"isomer": "CC(=O)[C@@H]1SC[C@H]1OC(F)(F)F", "relative_enthalpy_kcal_per_mol": 19.9}
{"isomer": "CS/C(O)=C/C(=O)CC(F)(F)F", "relative_enthalpy_kcal_per_mol": 6.7}
{"isomer": "CS[C@@H]1C[C@@H](C(F)(F)F)C(=O)O1", "relative_enthalpy_kcal_per_mol": 0.0}

**C12H22O2S (±0.2 kcal/mol)**

{"isomer": "CS(=O)(=O)[C@@H]1CC[C@H]2CCCCC[C@H]2C1", "relative_enthalpy_kcal_per_mol": 3.0}
{"isomer": "CS(=O)(=O)[C@@H]1CC[C@@H]2CCCCC[C@@H]2C1", "relative_enthalpy_kcal_per_mol": 1.2}
{"isomer": "CS(=O)(=O)[C@@H]1CC[C@@H]2CCCCC[C@H]2C1", "relative_enthalpy_kcal_per_mol": 1.9}
{"isomer": "CS(=O)(=O)[C@@H]1CC[C@H]2CCCCC[C@@H]2C1", "relative_enthalpy_kcal_per_mol": 0.0}

**C6H8F3NO4 (±0.6 kcal/mol)**

{"isomer": "CC(=O)OCOC(=O)[C@@H](N)C(F)(F)F", "relative_enthalpy_kcal_per_mol": 11.2}
{"isomer": "CC(=O)OCOC(=O)NCC(F)(F)F", "relative_enthalpy_kcal_per_mol": 0.1}
{"isomer": "CC(=O)NCOC(=O)COC(F)(F)F", "relative_enthalpy_kcal_per_mol": 9.0}
+++
The text goes on here.
Instructions for freedom": 1. Life's metaphors are God's instructions. 2. You have just climbed up and above the roof, there is nothing between you and the Infinite; now, let go. 3. The day is ending, it's time for something that was beautiful to tur...
When Stephen talked about stalking chamois his whole expression changed. The features became more aquiline, the nose sharpened, the chin narrowed, and his eyes-steel blue - somehow took on the cold brilliance of a northern sky. I am being very frank ...
My funeral," the Blue Man said. "Look at the mourners. Some did not even know me well, yet they came. Why? Did you ever wonder? Why people gather when others die? Why people feel they should? "It is because the human spirit knows, deep down, that all...
I am burning. I have to live, I have to sing, I want to transform myself into a thousand different characters and carry their life with me onto the stage where it's so bright and so dark at the same time, just knowing there are three thousand people ...
Annie clouded up. For a second, he thought she was going to erupt, and flinched. She saw that...and got control of herself with an visible effort. She took three deep breaths, each longer than the last, and her features became serene. All at once it ...
Lord, if I thought you were listening, I'd pray for this above all: that any church set up in your name should remain poor, and powerless, and modest. That it should wield no authority except that of love. That it should never cast anyone out. That i...
If a painting really works down in your heart and changes the way you see, and think, and feel, you don't think, 'oh, I love this picture because it's universal.' 'I love this painting because it speaks to all mankind.' That's not the reason anyone l...
=====
Conformers of C(=N/c1cnc[nH]1)/N1CNCc2c1cnc1ccncc21, calculated (isolated molecules, atoms numbered as in the SMILES, hydrogens last, machine-learned potential, ±0.1 kcal/mol):

conformer: shape, relative energy (kcal/mol)
1: C1-N2-C3-C4 -25°; N2-C1-N8-C9 -45°, 0.00
2: C1-N2-C3-C4 -17°; N2-C1-N8-C9 -59°, 1.65
3: C1-N2-C3-C4 158°; N2-C1-N8-C9 -51°, 2.00
4: C1-N2-C3-C4 27°; N2-C1-N8-C9 -141°, 2.90
=====
Back to the article.
13 NOTES She hesitated. For two years she had kept as far away from Mikael Blomkvist as she could. And yet he kept sticking to her life like gum on the sole of her shoe, either on the Net or in real life. On the Net it was O.K. There he was no more t...
Day followed day, and night followed night, until Dany knew she could not endure a moment longer. She would kill herself rather than go on, she decided one night... Yet when she slept that night, she dreamt the dragon dream again. Viserys was not in ...
What daily life is like for “a multiple” Imagine that you have periods of “lost time.” You may find writings or drawings which you must have done, but do not remember producing. Perhaps you find child-sized clothing or toys in your home but h...
Once I started trying to give positive reviews, though, I began to understand how much happiness I took from the joyous ones in my life---and how much effort it must take for them to be consistently good=tempered and positive. It is easy to be heavy;...
Don’t worry,” I say. “There’s plenty more fish in the sea.” “But I don’t want a fish,” Davey says. He really did say that and he wasn’t even trying to be funny. “I mean there’ll be other girls,” I say. “And anyway I’ve bee...